Challenges abound in our world: Climate change, widening socioeconomic and political divides, corruption. And you are determined to contribute to the pursuit of solutions this year. Yet the problems are daunting. You feel like useful answers require nothing less than an epiphany. However, if you wait for an “aha moment” to strike, you may end […]
Career Check-Up: What Do You Want From Your Career In 2020?
We all have expectations about what we want from our work, in addition to that fat paycheck, of course. Ask yourself, are you truly getting what you want and need from your career? Take the time to reflect on what you really want so you can make better career choices this year. Ask yourself: Do […]
2019: The Year Millennials Lost Patience With Large Corporations
Millennials’ tolerance for large corporations waned in 2019. Many disrupted the world of work by protesting corporate actions or lack of action, quitting their jobs, and looking elsewhere for ways to make a living.
[simulation data, not part of this piece]
<<<
Conformers, computed (gas phase, atoms numbered as in the SMILES, hydrogens last, ±0.1 kcal/mol)

**CC(=O)N[C@@]12CCCC[C@@H]1C[C@@H]([N+](=O)[O-])[C@@H](S(N)(=O)=O)C2**

conformer: shape | ΔE (kcal/mol)
1: C1-C2-N4-C5 172°; C2-N4-C5-C6 63°; C11-C12-N13-O14 60°; C12-C16-S17-N18 -169°; C16-S17-N18-H39 120°; N4 on C5 axial; C21 on C5 equatorial; C11 on C10 axial; N4 on C5 equatorial; C6 on C5 axial; C9 on C10 equatorial; N13 on C12 axial; S17 on C16 equatorial | 0.00
2: C1-C2-N4-C5 175°; C2-N4-C5-C6 75°; C11-C12-N13-O14 -163°; C12-C16-S17-N18 175°; C16-S17-N18-H39 -67°; hydrogen bond N18-H···O3 2.02 Å | 3.11
3: C1-C2-N4-C5 168°; C2-N4-C5-C6 63°; C11-C12-N13-O14 27°; C12-C16-S17-N18 -72°; C16-S17-N18-H39 111° | 3.36
4: C1-C2-N4-C5 171°; C2-N4-C5-C6 59°; C11-C12-N13-O14 168°; C12-C16-S17-N18 -91°; C16-S17-N18-H39 -74°; hydrogen bond N18-H···O14 2.14 Å | 4.15
5: C1-C2-N4-C5 -178°; C2-N4-C5-C6 -177°; C11-C12-N13-O14 -95°; C12-C16-S17-N18 91°; C16-S17-N18-H39 -59°; hydrogen bond N18-H···O15 2.06 Å | 5.14

**CC(=O)N[C@@]12CCCC[C@@H]1C[C@H]([N+](=O)[O-])[C@@H](S(N)(=O)=O)C2**

1: C1-C2-N4-C5 175°; C2-N4-C5-C6 61°; C11-C12-N13-O14 119°; C12-C16-S17-N18 -65°; C16-S17-N18-H39 -117°; N4 on C5 axial; C21 on C5 equatorial; C11 on C10 axial; N4 on C5 equatorial; C6 on C5 axial; C9 on C10 equatorial; N13 on C12 equatorial; S17 on C16 equatorial | 0.00
2: C1-C2-N4-C5 -174°; C2-N4-C5-C6 -180°; C11-C12-N13-O14 82°; C12-C16-S17-N18 -97°; C16-S17-N18-H39 56°; N4 on C5 axial; C21 on C5 equatorial; C11 on C10 axial; N4 on C5 equatorial; C6 on C5 axial; C9 on C10 equatorial; N13 on C12 equatorial; S17 on C16 equatorial; hydrogen bond N18-H···O15 2.15 Å | 0.55
3: C1-C2-N4-C5 -179°; C2-N4-C5-C6 60°; C11-C12-N13-O14 -74°; C12-C16-S17-N18 -172°; C16-S17-N18-H39 -115°; N4 on C5 axial; C21 on C5 equatorial; C11 on C10 axial; N4 on C5 equatorial; C6 on C5 axial; C9 on C10 equatorial; N13 on C12 equatorial; S17 on C16 equatorial | 0.78
4: C1-C2-N4-C5 -176°; C2-N4-C5-C6 -178°; C11-C12-N13-O14 103°; C12-C16-S17-N18 -172°; C16-S17-N18-H39 -120°; N4 on C5 axial; C21 on C5 equatorial; C11 on C10 axial; N4 on C5 equatorial; C6 on C5 axial; C9 on C10 equatorial; N13 on C12 equatorial; S17 on C16 equatorial | 1.30
5: C1-C2-N4-C5 176°; C2-N4-C5-C6 -62°; C11-C12-N13-O14 102°; C12-C16-S17-N18 -54°; C16-S17-N18-H39 -106°; hydrogen bond N4-H···O19 1.99 Å | 1.79

-----

A relaxed molecule: calculated positions (Å); atoms in no particular order

{"atoms": ["O", "C", "C", "H", "C", "H", "H", "H", "C", "H", "C", "C", "H", "H", "H", "H", "H", "H", "F", "C", "O", "C"],
 "positions": [[0.61, -2.853, 0.677], [-2.474, 1.807, 0.013], [1.145, 1.388, -0.17], [2.627, -3.302, 0.193], [-3.483, 1.171, -0.573], [1.819, 2.199, -0.433], [1.352, 0.503, -2.17], [1.04, -0.909, 1.392], [-1.157, 1.155, 0.245], [1.496, -1.798, -1.551], [1.295, -1.59, 0.59], [2.009, -2.822, 0.942], [2.286, -2.995, 1.973], [-4.435, 1.653, -0.734], [-3.38, 0.147, -0.91], [1.345, 1.103, 0.862], [-2.558, 2.829, 0.355], [-1.114, 0.145, -0.167], [-0.956, 1.006, 1.621], [1.312, 0.244, -1.12], [-0.164, 1.964, -0.26], [1.386, -1.046, -0.777]]}

Bonds of each atom but hydrogen, with their lengths:
O1: C11 1.439, C12 1.424
C2: C5 1.329, C9 1.488, H17 1.081
C3: H6 1.087, H16 1.089, C20 1.496, O21 1.433
C5: C2 1.329, H14 1.079, H15 1.083
C9: C2 1.488, H18 1.092, F19 1.399, O21 1.377
C11: O1 1.439, H8 1.083, C12 1.467, C22 1.474
C12: O1 1.424, H4 1.083, C11 1.467, H13 1.081
F19: C9 1.399
C20: C3 1.496, H7 1.082, C22 1.337
>>>
Less Is More: New Year’s Resolutions For Your Workplace
What will you do in 2020 to make your workplace better? The New Year holiday is an ideal time to address this question. Undoubtedly many of you are following the age-old tradition of reflecting and resolving as this year ends and the new one begins. In addition to making your personal New Year’s resolutions, consider […]
Your Professional Legacy: Create A Culture To Support What Matters
How do you respond when asked you what you do for a living? When his young daughter asked him this question, recovering lawyer, Bryan de Lottinville, answered, “I fix up companies and sell them for as much as I can, honey.” Suddenly he grasped he was not creating the professional legacy he desired. “I had […]
3 Secrets To Creating A Motivating Workplace
No one, regardless of role or position in a company, can force employees to engage. Why? Because engagement is an emotional involvement or commitment that is part of our internal work-life experience. However, leaders can establish the conditions at work that increase the likelihood that we will engage.
The Single Most Important Thing You Need To Know To Create An Engaging Culture
A straightforward solution for creating a distinctive and sustainable culture is within your reach. While not mysterious, this universal cure-all is miraculous: give your employees, colleagues, and coworkers a reason to believe!
Wondering How To Establish The Best Culture For Your Social Impact Startup? Here’s How
Originally published in If you are an entrepreneur launching a new company, undoubtedly, you are excited about your unique and innovative offerings. And if you are founding a business for social impact, you are likely to feel especially exhilarated. Yet you know that you must do the hard work of planning for your startup. […]
Five Reasons To Work For A Woman-Owned Small Business
Take a look at small businesses, especially those that are owned by women. Why? Because these companies provide supportive work environments, offer opportunities for personal growth and can enable you to make a meaningful contribution to society through your work.
3 Things You Must Know To Avoid A Culture Calamity: Lessons Learned From Boeing
Originally published at Organizational culture can determine companies’ fates and fortunes. And leaders set the tone for the culture. News headlines this week shine a spotlight on these facts. Boeing’s CEO, Dennis Muilenburg, testified in Senate hearings this week. The purpose of the meetings was to examine the company’s behavior related to their plane, […]